# To do
Copy the lines further down from the one with "0.4607 0.1043" on.

# Input
____________
## Relaxed crystal structure (calculated, ±0.05 eV per atom)

GaZr2N3
Space group C2/c (No. 15), 48 atoms in the conventional cell
Cell: a = 6.176 Å, b = 10.534 Å, c = 10.173 Å, β = 101.97 °
Zr ×8 at 0.2627 0.8795 0.2973
Zr ×8 at 0.3978 0.6227 0.0619
Ga ×8 at 0.4607 0.1043 0.1176
N ×4 at 0.5000 0.2504 0.2500
N ×8 at 0.3888 0.8234 0.1074
N ×8 at 0.1863 0.9108 0.4960
N ×4 at 0.5000 0.5264 0.2500
Volume 80.9 Å³ per formula unit, formation energy -6.40 eV per formula unit
____________

# Result
Ga ×8 at 0.4607 0.1043 0.1176
N ×4 at 0.5000 0.2504 0.2500
N ×8 at 0.3888 0.8234 0.1074
N ×8 at 0.1863 0.9108 0.4960
N ×4 at 0.5000 0.5264 0.2500
Volume 80.9 Å³ per formula unit, formation energy -6.40 eV per formula unit